[Material]
+++
Polymorphs of KBC4NF9 (computed, ±10 kJ/mol)

1) Pnma, 230.1 Å³ per formula unit, relative energy 0.0 kJ/mol; a = 9.602 Å, b = 10.436 Å, c = 9.186 Å
   K: 9 F at 2.69–2.95 Å, 1 N at 2.73 Å
   B: 4 C at 1.58–1.63 Å
   C: 0 to 1 N at 1.16 Å, 1 B at 1.58–1.63 Å, 0 to 3 F at 1.35 Å
   N: 1 C at 1.16 Å, 1 K at 2.73 Å
   F: 1 C at 1.35 Å, 1 K at 2.69–2.95 Å
2) Pnma, 231.9 Å³ per formula unit, relative energy 39.9 kJ/mol; a = 9.710 Å, b = 10.408 Å, c = 9.179 Å
   K: 9 F at 2.69–2.96 Å
   B: 1 N at 1.50 Å, 3 C at 1.63 Å
   C: 0 to 3 F at 1.35 Å, 0 to 1 B at 1.63 Å, 0 to 1 N at 1.17 Å
   N: 1 C at 1.17 Å, 1 B at 1.50 Å
   F: 1 C at 1.35 Å, 1 K at 2.69–2.96 Å

* * *

Polymorphs of KBa3 (±7 meV/atom)

1) Fm-3m, 259.7 Å³ per formula unit, relative energy 13 meV/atom; a = 10.127 Å
   K (0.000, 0.000, 0.000): 14 Ba at 4.39–5.06 Å
   Ba (0.750, 0.250, 0.750): 4 K at 4.39 Å, 10 Ba at 4.39–5.06 Å
   Ba (0.500, 0.000, 0.000): 8 Ba at 4.39 Å, 6 K at 5.06 Å

2) P6_3/mmc, 262.9 Å³ per formula unit, relative energy 0 meV/atom; a = 9.035 Å, c = 7.444 Å
   K (0.333, 0.667, 0.750): 12 Ba at 4.52–4.57 Å
   Ba (0.672, 0.836, 0.250): 8 Ba at 4.44–4.59 Å, 4 K at 4.52–4.57 Å
+++

[Request]
Keep only the lines above with "Pnma".

[Reply]
1) Pnma, 230.1 Å³ per formula unit, relative energy 0.0 kJ/mol; a = 9.602 Å, b = 10.436 Å, c = 9.186 Å
2) Pnma, 231.9 Å³ per formula unit, relative energy 39.9 kJ/mol; a = 9.710 Å, b = 10.408 Å, c = 9.179 Å